August has been a fairly busy month. Beyond some major changes in my personal life, its been an eclectic period.
Several gigs doing some very diverse conceptual video game design has kept me busy (and in pocket), as has the beginning the thumbs and roughs for the next M.A.S.K DVD. On top of that I've been ironing out the kinks in a local authors story pitch adding a few illustrations and continuing the second draft of my own novel. Whether my own fictional muse will prove any good, time will tell.. though funnily enough, my own ye olde "just for fun" effort that I did when I was a student, DKA, is being translated into German for a second time. Go figure. Sometimes those shadows are difficult to shrug off.. particularly shadows of a particular Bat...
Continuing to tour with Clive Tandy on those book signings for Quarry Grove. Trafford Centre last week, Wigan today and Omskirk at the beginning of September. Those signings are looking to become events in September (Southport Waterstones is booked as an interactive event) and some libraries will be hosting us as well - if all goes well.
Funnily enough, we were asked today to choose a favourite book for the Waterstones to use as a recommendation. That sent me spinning - which book? Given the work I've been doing has been with kids, I figured a kids book would be best.. so I went with Fantastic Mr Fox! I remember being read that when I was at primary school in Chigwell, Essex. Dahl's description of the succulent food always made me hungry - the book was always read by the teacher just before home time, so it was a great appetiser for the dinner time meal. As I recall, Clive recommended the Artists & Writers Yearbook - a sound choice for any aspiring writer/artist.
-- numbers from a calculation --
=====
Conformers (computed, isolated molecules, atoms numbered as in the SMILES, hydrogens last, from a machine-learned potential, ±0.1 kcal/mol)

**O=C(CO)C[C@@H](O)F**

conformer,shape,relative energy (kcal/mol)
1,O1-C2-C3-O4 4°; C2-C3-O4-H11 -6°; O1-C2-C5-C6 49°; C2-C5-C6-O7 -61°; C5-C6-O7-H15 42°; hydrogen bond O4-H···O1 2.06 Å; hydrogen bond O7-H···O1 1.97 Å,0.00
2,O1-C2-C3-O4 -4°; C2-C3-O4-H11 6°; O1-C2-C5-C6 -44°; C2-C5-C6-O7 176°; C5-C6-O7-H15 -173°; hydrogen bond O4-H···O1 2.05 Å,1.88
3,O1-C2-C3-O4 -158°; C2-C3-O4-H11 60°; O1-C2-C5-C6 71°; C2-C5-C6-O7 -63°; C5-C6-O7-H15 34°; hydrogen bond O7-H···O1 2.05 Å,2.33
4,O1-C2-C3-O4 3°; C2-C3-O4-H11 -4°; O1-C2-C5-C6 136°; C2-C5-C6-O7 -49°; C5-C6-O7-H15 -172°; hydrogen bond O4-H···O1 2.02 Å,2.95
5,O1-C2-C3-O4 -5°; C2-C3-O4-H11 6°; O1-C2-C5-C6 -20°; C2-C5-C6-O7 64°; C5-C6-O7-H15 -60°; hydrogen bond O4-H···O1 2.05 Å; hydrogen bond O7-H···O1 2.06 Å,3.34

**CO[C@@](O)(CCc1ccccc1)SC**

conformer,shape,relative energy (kcal/mol)
1,C1-O2-C3-O4 50°; O2-C3-O4-H18 168°; O2-C3-C5-C6 172°; C3-C5-C6-C7 63°; C5-C6-C7-C8 72°,0.00
2,C1-O2-C3-O4 49°; O2-C3-O4-H18 76°; O2-C3-C5-C6 -48°; C3-C5-C6-C7 -60°; C5-C6-C7-C8 105°,0.01
3,C1-O2-C3-O4 51°; O2-C3-O4-H18 -81°; O2-C3-C5-C6 -62°; C3-C5-C6-C7 180°; C5-C6-C7-C8 87°,0.47
4,C1-O2-C3-O4 52°; O2-C3-O4-H18 -80°; O2-C3-C5-C6 -179°; C3-C5-C6-C7 179°; C5-C6-C7-C8 92°,0.57
5,C1-O2-C3-O4 62°; O2-C3-O4-H18 64°; O2-C3-C5-C6 -46°; C3-C5-C6-C7 -61°; C5-C6-C7-C8 -73°,0.87
=====
Other than that, myself and Clive have finished Quarry Grove book 2 this month, which we're looking to pitch at a larger publisher. In fact, Book 2 has been a lot of fun - more than working on number one. The pictures are more exciting and vibrant (I've done framed pictures for number two rather than spot illustrations) and I've co-written the final product based on Clive's initial draft. I'm very happy with the end product.
Quarry Grove has been an enjoyable project for the past couple of years. As an illustrator, you tend to get clients commission you for parts of a larger project that you have no artistic control over. You do a book, you get your cheque, you move on. You do a series of storyboards, you get your cheque you move on. Etc. But Quarry Grove has been a project I've been able to work with a partner from the ground up. And with surprisingly good feedback it has lead to school workshops, book signings and interactive events. So while I won't pretend it pays brilliantly compared to client work, it has been a lot of fun and a real learning experience!
There was also a South Park review for a Season 11 DVD screener. I'll post that later!